Exercise.
Copy the lines below exactly.

Given.
____________
## Lowest-energy products of mixtures of solids, 0 K (calculated, from a machine-learned potential)

2 HoI3 + 3 Nd -> 2 Ho + 3 NdI2   -36 ± 5 kcal/mol
LiI + Pm: no products of lower energy found
EuF3 + TaF5: no products of lower energy found
SrI2 + Hg: no products of lower energy found
3 IrS2 + 4 Ce -> 3 Ir + 2 Ce2S3   -473 ± 10 kcal/mol
KBr + Tb: no products of lower energy found
3 PdO + 2 Pr -> 3 Pd + Pr2O3   -349 ± 4 kcal/mol
3 PdF2 + 2 Eu -> 3 Pd + 2 EuF3   -511 ± 5 kcal/mol


ZnF2 + CF4: no products of lower energy found

PtTe2 + Ir: no products of lower energy found

SnS + H2S: no products of lower energy found

PCl3 + TaCl5: no products of lower energy found

BeSe + As2Se3: no products of lower energy found

TmN + Sc -> Tm + ScN
Formation energies (eV): TmN -3.93; Sc 0.00; Tm 0.00; ScN -4.27.
ΔE = 1×(0.00) + 1×(-4.27) − 1×(-3.93) − 1×(0.00) = -0.34 ± 0.3 eV
____________

Solution.
## Lowest-energy products of mixtures of solids, 0 K (calculated, from a machine-learned potential)

2 HoI3 + 3 Nd -> 2 Ho + 3 NdI2   -36 ± 5 kcal/mol
LiI + Pm: no products of lower energy found
EuF3 + TaF5: no products of lower energy found
SrI2 + Hg: no products of lower energy found
3 IrS2 + 4 Ce -> 3 Ir + 2 Ce2S3   -473 ± 10 kcal/mol
KBr + Tb: no products of lower energy found
3 PdO + 2 Pr -> 3 Pd + Pr2O3   -349 ± 4 kcal/mol
3 PdF2 + 2 Eu -> 3 Pd + 2 EuF3   -511 ± 5 kcal/mol


ZnF2 + CF4: no products of lower energy found

PtTe2 + Ir: no products of lower energy found

SnS + H2S: no products of lower energy found

PCl3 + TaCl5: no products of lower energy found

BeSe + As2Se3: no products of lower energy found

TmN + Sc -> Tm + ScN
Formation energies (eV): TmN -3.93; Sc 0.00; Tm 0.00; ScN -4.27.
ΔE = 1×(0.00) + 1×(-4.27) − 1×(-3.93) − 1×(0.00) = -0.34 ± 0.3 eV